Given.
<<<
Relaxed crystal structures (calculated, from a machine-learned potential, ±0.7 kcal/mol per atom)

### HgC2N2Br4
Space group P-1 (No. 2), 18 atoms in the conventional cell
Cell: a = 4.043 Å, b = 9.172 Å, c = 12.759 Å, α = 90.00 °, β = 89.77 °, γ = 78.99 °
Hg ×1 at 0.5000 0.0000 0.5000
Hg ×1 at 0.5000 0.5000 0.0000
C ×2 at 0.4270 0.6511 0.3627
C ×2 at 0.5766 0.8492 0.8631
Br ×2 at 0.3026 0.4745 0.3677
Br ×2 at 0.7012 0.0258 0.8679
Br ×2 at 0.0567 0.1542 0.3966
Br ×2 at 0.9455 0.3463 0.8960
N ×2 at 0.5156 0.7642 0.3610
N ×2 at 0.4876 0.7362 0.8617
Volume 232.2 Å³ per formula unit, formation energy 33 kcal/mol

### HgCNBr3
Space group P1 (No. 1), 12 atoms in the conventional cell
Cell: a = 5.809 Å, b = 6.567 Å, c = 8.481 Å, α = 83.83 °, β = 88.54 °, γ = 88.51 °
Hg ×1 at 0.8666 0.7403 0.0999
Hg ×1 at 0.3574 0.9076 0.6934
C ×1 at 0.8484 0.7172 0.8640
C ×1 at 0.2423 0.3134 0.1796
Br ×1 at 0.3463 0.8636 0.9931
Br ×1 at 0.5489 0.3000 0.1888
Br ×1 at 0.8567 0.7788 0.3802
Br ×1 at 0.6083 0.2700 0.6417
Br ×1 at 0.0928 0.2715 0.6380
Br ×1 at 0.3550 0.7787 0.4215
N ×1 at 0.8344 0.7339 0.7269
N ×1 at 0.0430 0.3249 0.1728
Volume 160.7 Å³ per formula unit, formation energy 24 kcal/mol

### Mn2InC10BrO10
Space group P-1 (No. 2), 48 atoms in the conventional cell
Cell: a = 8.620 Å, b = 9.599 Å, c = 10.275 Å, α = 115.79 °, β = 91.13 °, γ = 94.27 °
Mn ×2 at 0.7590 0.7556 0.5916
Mn ×2 at 0.2478 0.7190 0.0715
In ×2 at 0.8417 0.9957 0.8454
C ×2 at 0.3046 0.4043 0.5830
C ×2 at 0.6013 0.2128 0.0178
C ×2 at 0.0333 0.2862 0.4285
C ×2 at 0.7262 0.6335 0.6888
C ×2 at 0.9142 0.2956 0.8194
C ×2 at 0.6983 0.4808 0.0026
C ×2 at 0.2022 0.0987 0.4798
C ×2 at 0.3826 0.7851 0.2339
C ×2 at 0.5583 0.8153 0.6287
C ×2 at 0.1118 0.6726 0.9154
Br ×2 at 0.1587 0.0461 0.9066
O ×2 at 0.1794 0.0084 0.5231
O ×2 at 0.5339 0.1771 0.6666
O ×2 at 0.5080 0.1728 0.0748
O ×2 at 0.9857 0.6978 0.2500
O ×2 at 0.9078 0.3164 0.4476
O ×2 at 0.6526 0.4935 0.3092
O ×2 at 0.2990 0.4477 0.2582
O ×2 at 0.5660 0.1506 0.3528
O ×2 at 0.3366 0.3948 0.9460
O ×2 at 0.9704 0.3601 0.1841
Volume 381.0 Å³ per formula unit, formation energy −461 kcal/mol

### InC4N4Br7
Space group P1 (No. 1), 64 atoms in the conventional cell
Cell: a = 6.185 Å, b = 16.597 Å, c = 18.212 Å, α = 81.70 °, β = 81.82 °, γ = 80.42 °
In: neighbours 1 to 2 N at 2.23–2.40 Å, 3 Br at 2.45–2.51 Å
C: neighbours 1 N at 1.16 Å, 1 Br at 1.77–1.79 Å
Br: neighbours 0 to 1 C at 1.77–1.79 Å, 0 to 1 In at 2.45–2.51 Å
N: neighbours 1 C at 1.16 Å, 0 to 1 In at 2.23–2.40 Å
Volume 452.7 Å³ per formula unit, formation energy 57 kcal/mol

### InRe2C10BrO10
Space group P2_1/c (No. 14), 192 atoms in the conventional cell
Cell: a = 10.486 Å, b = 12.807 Å, c = 25.817 Å, β = 106.63 °
In ×4 at 0.2575 0.2016 0.2688
In ×4 at 0.8216 0.7160 0.3929
Re ×4 at 0.3910 0.3342 0.5664
Re ×4 at 0.4854 0.6372 0.1738
Re ×4 at 0.9213 0.2864 0.0555
Re ×4 at 0.0563 0.2592 0.3148
C ×4 at 0.9568 0.1576 0.7502
C ×4 at 0.7416 0.1628 0.5181
C ×4 at 0.0651 0.7084 0.6420
C ×4 at 0.2477 0.1392 0.9982
C ×4 at 0.8314 0.6728 0.1254
C ×4 at 0.0332 0.9121 0.3971
C ×4 at 0.5149 0.2029 0.1386
C ×4 at 0.3730 0.4788 0.5930
C ×4 at 0.1002 0.6531 0.4865
C ×4 at 0.1354 0.7140 0.3862
C ×4 at 0.5209 0.7737 0.6164
C ×4 at 0.9914 0.8531 0.4951
C ×4 at 0.5342 0.1242 0.0360
C ×4 at 0.8244 0.6184 0.6588
C ×4 at 0.0462 0.6343 0.2214
C ×4 at 0.4229 0.4844 0.8484
C ×4 at 0.6870 0.0904 0.3731
C ×4 at 0.6131 0.6830 0.9537
C ×4 at 0.4795 0.9390 0.7408
C ×4 at 0.4112 0.7622 0.2020
Br ×4 at 0.2801 0.1535 0.6935
>>>

Exercise.
Starting at the line with "0.5339 0.1771", write out the rest of the lines before this.

Solution.
O ×2 at 0.5339 0.1771 0.6666
O ×2 at 0.5080 0.1728 0.0748
O ×2 at 0.9857 0.6978 0.2500
O ×2 at 0.9078 0.3164 0.4476
O ×2 at 0.6526 0.4935 0.3092
O ×2 at 0.2990 0.4477 0.2582
O ×2 at 0.5660 0.1506 0.3528
O ×2 at 0.3366 0.3948 0.9460
O ×2 at 0.9704 0.3601 0.1841
Volume 381.0 Å³ per formula unit, formation energy −461 kcal/mol

### InC4N4Br7
Space group P1 (No. 1), 64 atoms in the conventional cell
Cell: a = 6.185 Å, b = 16.597 Å, c = 18.212 Å, α = 81.70 °, β = 81.82 °, γ = 80.42 °
In: neighbours 1 to 2 N at 2.23–2.40 Å, 3 Br at 2.45–2.51 Å
C: neighbours 1 N at 1.16 Å, 1 Br at 1.77–1.79 Å
Br: neighbours 0 to 1 C at 1.77–1.79 Å, 0 to 1 In at 2.45–2.51 Å
N: neighbours 1 C at 1.16 Å, 0 to 1 In at 2.23–2.40 Å
Volume 452.7 Å³ per formula unit, formation energy 57 kcal/mol

### InRe2C10BrO10
Space group P2_1/c (No. 14), 192 atoms in the conventional cell
Cell: a = 10.486 Å, b = 12.807 Å, c = 25.817 Å, β = 106.63 °
In ×4 at 0.2575 0.2016 0.2688
In ×4 at 0.8216 0.7160 0.3929
Re ×4 at 0.3910 0.3342 0.5664
Re ×4 at 0.4854 0.6372 0.1738
Re ×4 at 0.9213 0.2864 0.0555
Re ×4 at 0.0563 0.2592 0.3148
C ×4 at 0.9568 0.1576 0.7502
C ×4 at 0.7416 0.1628 0.5181
C ×4 at 0.0651 0.7084 0.6420
C ×4 at 0.2477 0.1392 0.9982
C ×4 at 0.8314 0.6728 0.1254
C ×4 at 0.0332 0.9121 0.3971
C ×4 at 0.5149 0.2029 0.1386
C ×4 at 0.3730 0.4788 0.5930
C ×4 at 0.1002 0.6531 0.4865
C ×4 at 0.1354 0.7140 0.3862
C ×4 at 0.5209 0.7737 0.6164
C ×4 at 0.9914 0.8531 0.4951
C ×4 at 0.5342 0.1242 0.0360
C ×4 at 0.8244 0.6184 0.6588
C ×4 at 0.0462 0.6343 0.2214
C ×4 at 0.4229 0.4844 0.8484
C ×4 at 0.6870 0.0904 0.3731
C ×4 at 0.6131 0.6830 0.9537
C ×4 at 0.4795 0.9390 0.7408
C ×4 at 0.4112 0.7622 0.2020
Br ×4 at 0.2801 0.1535 0.6935